I’ve been playing a lot of the new Spider-Man game since its release. This isn’t a review, so I’ll just say I think it’s excellent, and I’m having great fun swinging around the game’s version of New York!
Since Spider-Man is currently occupying much of my thoughts and free time, I should at least channel that towards some content, right? So here’s a set of magic items inspired by Spider-Man! Why not disperse these through your game’s world as the mythical treasures of a renowned rogue from antiquity?

Spider-Man from Spider-Man by Insomniac Games. Character © Marvel. |
Boots of the Spider
Wondrous item, Legendary | requires attunement
In addition, you ignore the stickiness of a tightrope web created by the bracers of the spider.
If you also wear and are attuned with the gloves of the spider, you can use your hands to “wall crawl”. You may only move at half your normal movement speed, but you have advantage on saving throws and opposed ability checks to resist any attempt to physically remove you from the surface you are crawling on.
Bracers of the Spider
Wondrous item, Legendary | requires attunement
Grappling Web
You can use the Attack action to make a special ranged attack with a free hand, a web grapple. You choose whether you want to grapple a creature within 30 feet and create a line to you, with which you can control them, or else fire a web which grapples a creature within 60 feet, sticking them to a surface within 5 feet of them. If you’re able to make multiple attacks with the Attack action, your web grapple attack replaces one of them.
The target of your grapple must be no more than one size larger than you and must be within your reach. You make a Dexterity-based ranged attack roll, for which you are proficient, contested by the target’s Strength (Athletics) or Dexterity (Acrobatics) check (the target chooses the ability to use). If you succeed, you subject the target to the grappled condition. At the end of the grappled target’s subsequent turns, it may make a DC 15 Strength (Athletics) check to break free of the web.
If you also wear and are attuned with the gloves of the spider, your target can be up to three sizes larger than you.
Traversal Web
As a bonus action using a free hand, you fire a web that sticks to a wall or ceiling within a range of 60 feet, allowing you to swing or pull yourself across a great distance.
If you target the web at an anchor point above and roughly in the middle of the distance you’re jumping, you may make a standing long jump with a maximum distance of 1 foot times the distance to the anchor, or to make a running long jump with a maximum distance equal to 2 feet times the distance to the anchor.
If you target the web at an anchor point opposite you across the distance you wish to traverse, you may add +10 feet to the maximum distance of your standing long jump, or +20 feet to the maximum distance of your running long jump. When you use your traversal web, each foot of distance crossed costs 1 foot of your movement speed, up to a maximum of your total movement speed.
Finally, you can also fire a traversal web at two points within 60 feet of each other, creating either a climbing rope or a tightrope. However, anyone who is not equipped with gloves of the spider must make a DC 15 Strength (Athletics) check when they first touch a web rope and at the beginning of each subsequent turn for which they are still on the rope. Similarly a creature not equipped with boots of the spider must make a DC 15 Strength (Athletics) check when they first touch a web tightrope and at the beginning of each subsequent turn for which they are still on the rope. On a failed save, the creature is grappled.

Spider-Man from Spider-Man by Insomniac Games. Character © Marvel. |
Gloves of the Spider
Wondrous item, Legendary | requires attunement
In addition, you ignore the stickiness of a climbing web created by the bracers of the spider.
Mask of the Spider
Wondrous item, Legendary | requires attunement
Completing the Set
Together, the four legendary items comprising the suit of the spider, are easily powerful enough to be considered to be an artefact, though they must be attuned as separate items. However, you may attune to all four items in the suit of the spider at once in exemption to the normal limit of three attuned magic items.
When you are attuned to and wearing the complete suit, you gain the following additional powers.
You have increased manual dexterity and agility, gaining advantage on all Dexterity ability checks.
If you have more than 0 hit points at the start of your turn, you regain 10 hit points. When you are knocked unconscious, the time required for you to regain consciousness is halved.

Task.
Write out the material below again, unchanged.

Data.
'''
Computed isomers (gas phase, 298.15 K):

**C8H16Si (±0.19 kcal/mol)**

{"isomer": "CC(C)[C@H]1C[C@H]1/C=C\\[SiH3]", "enthalpy_above_the_lowest_of_these_kcal_per_mol": 1.6}
{"isomer": "CC(C)[C@H]1C[C@@H]1/C=C\\[SiH3]", "enthalpy_above_the_lowest_of_these_kcal_per_mol": 0.4}
{"isomer": "CC(C)[C@H]1C[C@@H]1/C=C/[SiH3]", "enthalpy_above_the_lowest_of_these_kcal_per_mol": 0.4}
{"isomer": "CC(C)[C@H]1C[C@H]1/C=C/[SiH3]", "enthalpy_above_the_lowest_of_these_kcal_per_mol": 0.0}

**C10H21ClO2Si (±0.2 kcal/mol)**

{"isomer": "C[C@H](C[Si](C)(C)CCl)[C@@H]1OCC[C@H]1O", "enthalpy_above_the_lowest_of_these_kcal_per_mol": 1.3}
{"isomer": "C[C@H](C[Si](C)(C)CCl)[C@H]1OCC[C@H]1O", "enthalpy_above_the_lowest_of_these_kcal_per_mol": 1.1}
{"isomer": "C[C@H](C[Si](C)(C)CCl)[C@@H]1OCC[C@@H]1O", "enthalpy_above_the_lowest_of_these_kcal_per_mol": 0.3}
{"isomer": "C[C@H](C[Si](C)(C)CCl)[C@H]1OCC[C@@H]1O", "enthalpy_above_the_lowest_of_these_kcal_per_mol": 0.0}

**C7H13NO (±0.19 kcal/mol)**

{"isomer": "C=CCC/C(O)=C\\CN", "enthalpy_above_the_lowest_of_these_kcal_per_mol": 5.5}
{"isomer": "C=CCC/C(O)=C/CN", "enthalpy_above_the_lowest_of_these_kcal_per_mol": 0.0}

**C6H11NO3S (±0.5 kcal/mol)**

{"isomer": "CO[C@H]1C[C@@H]([N+](=O)[O-])[C@@H]1SC", "enthalpy_above_the_lowest_of_these_kcal_per_mol": 104.4}
{"isomer": "CCCC(=O)/N=C\\S(C)(=O)=O", "enthalpy_above_the_lowest_of_these_kcal_per_mol": 37.3}
{"isomer": "COC(=O)[C@H]1CN(S)CCO1", "enthalpy_above_the_lowest_of_these_kcal_per_mol": 37.1}
{"isomer": "C[S@](=O)[C@@H](O)[C@H](O)CCC#N", "enthalpy_above_the_lowest_of_these_kcal_per_mol": 36.3}
{"isomer": "CCC[C@](O)(C#N)S(C)(=O)=O", "enthalpy_above_the_lowest_of_these_kcal_per_mol": 32.6}
{"isomer": "COCCC(=S)OCC(N)=O", "enthalpy_above_the_lowest_of_these_kcal_per_mol": 24.5}
{"isomer": "CO/C(CC(=O)O)=N/CSC", "enthalpy_above_the_lowest_of_these_kcal_per_mol": 19.3}
{"isomer": "CS[C@H](N)C(=O)OCC(C)=O", "enthalpy_above_the_lowest_of_these_kcal_per_mol": 16.7}
{"isomer": "CSCOC(=O)NCC(C)=O", "enthalpy_above_the_lowest_of_these_kcal_per_mol": 7.6}
{"isomer": "COC(=O)CSCNC(C)=O", "enthalpy_above_the_lowest_of_these_kcal_per_mol": 3.8}
{"isomer": "COC(=O)CC(=O)NCSC", "enthalpy_above_the_lowest_of_these_kcal_per_mol": 3.4}
{"isomer": "NC(=O)CSC(=O)CCCO", "enthalpy_above_the_lowest_of_these_kcal_per_mol": 0.0}
'''

Answer.
Computed isomers (gas phase, 298.15 K):

**C8H16Si (±0.19 kcal/mol)**

{"isomer": "CC(C)[C@H]1C[C@H]1/C=C\\[SiH3]", "enthalpy_above_the_lowest_of_these_kcal_per_mol": 1.6}
{"isomer": "CC(C)[C@H]1C[C@@H]1/C=C\\[SiH3]", "enthalpy_above_the_lowest_of_these_kcal_per_mol": 0.4}
{"isomer": "CC(C)[C@H]1C[C@@H]1/C=C/[SiH3]", "enthalpy_above_the_lowest_of_these_kcal_per_mol": 0.4}
{"isomer": "CC(C)[C@H]1C[C@H]1/C=C/[SiH3]", "enthalpy_above_the_lowest_of_these_kcal_per_mol": 0.0}

**C10H21ClO2Si (±0.2 kcal/mol)**

{"isomer": "C[C@H](C[Si](C)(C)CCl)[C@@H]1OCC[C@H]1O", "enthalpy_above_the_lowest_of_these_kcal_per_mol": 1.3}
{"isomer": "C[C@H](C[Si](C)(C)CCl)[C@H]1OCC[C@H]1O", "enthalpy_above_the_lowest_of_these_kcal_per_mol": 1.1}
{"isomer": "C[C@H](C[Si](C)(C)CCl)[C@@H]1OCC[C@@H]1O", "enthalpy_above_the_lowest_of_these_kcal_per_mol": 0.3}
{"isomer": "C[C@H](C[Si](C)(C)CCl)[C@H]1OCC[C@@H]1O", "enthalpy_above_the_lowest_of_these_kcal_per_mol": 0.0}

**C7H13NO (±0.19 kcal/mol)**

{"isomer": "C=CCC/C(O)=C\\CN", "enthalpy_above_the_lowest_of_these_kcal_per_mol": 5.5}
{"isomer": "C=CCC/C(O)=C/CN", "enthalpy_above_the_lowest_of_these_kcal_per_mol": 0.0}

**C6H11NO3S (±0.5 kcal/mol)**

{"isomer": "CO[C@H]1C[C@@H]([N+](=O)[O-])[C@@H]1SC", "enthalpy_above_the_lowest_of_these_kcal_per_mol": 104.4}
{"isomer": "CCCC(=O)/N=C\\S(C)(=O)=O", "enthalpy_above_the_lowest_of_these_kcal_per_mol": 37.3}
{"isomer": "COC(=O)[C@H]1CN(S)CCO1", "enthalpy_above_the_lowest_of_these_kcal_per_mol": 37.1}
{"isomer": "C[S@](=O)[C@@H](O)[C@H](O)CCC#N", "enthalpy_above_the_lowest_of_these_kcal_per_mol": 36.3}
{"isomer": "CCC[C@](O)(C#N)S(C)(=O)=O", "enthalpy_above_the_lowest_of_these_kcal_per_mol": 32.6}
{"isomer": "COCCC(=S)OCC(N)=O", "enthalpy_above_the_lowest_of_these_kcal_per_mol": 24.5}
{"isomer": "CO/C(CC(=O)O)=N/CSC", "enthalpy_above_the_lowest_of_these_kcal_per_mol": 19.3}
{"isomer": "CS[C@H](N)C(=O)OCC(C)=O", "enthalpy_above_the_lowest_of_these_kcal_per_mol": 16.7}
{"isomer": "CSCOC(=O)NCC(C)=O", "enthalpy_above_the_lowest_of_these_kcal_per_mol": 7.6}
{"isomer": "COC(=O)CSCNC(C)=O", "enthalpy_above_the_lowest_of_these_kcal_per_mol": 3.8}
{"isomer": "COC(=O)CC(=O)NCSC", "enthalpy_above_the_lowest_of_these_kcal_per_mol": 3.4}
{"isomer": "NC(=O)CSC(=O)CCCO", "enthalpy_above_the_lowest_of_these_kcal_per_mol": 0.0}